UKGTPXIII - The Dertien (No, we're clean) - Interest/Date/Location

  • Thread starter Roo
I'm assuming the Dertien is still on? Alex has informed me he's unlikely able to come along unfortunately (or fortunately, depending on how beaten you wanted to get...) so it'll just be me coming down from t'North.
WOW! I'm really looking forward to this! Its a pity Mrs Famine won't be there as I'd love to check out her heavy wedding finger!

I doubt the place has anything more to offer than Newark though...!! :D
Well, the PM from Roo suggested it might not even have t'internet, which might make for a very short weekend!

I too am looking forward to it.
Well, the PM from Roo suggested it might not even have t'internet, which might make for a very short weekend!
Oh noes! That'll mean we might have to talk to one another...
It's looking like due to time and location, I won't be able to attend (once again). I'm starting to sound like a broken record. :indiff:
Only two weeks to go - I'd better get my name on the list before its too late!

1x iffy fatty ps2
1x GT4
1x psychic DS2
1x 22" LCDTV if theres not too many already
1x USB video capture device - if someone else can supply a laptop to do the capturing...

Is there sufficient racing lined up already, or should I try and come up with a couple more events?
1x iffy fatty ps2
1x GT4
1x psychic DS2
1x 22" LCDTV if theres not too many already
1x USB video capture device - if someone else can supply a laptop to do the capturing...

Going to have to remove my copy of GT4 from the list. After the umpteenth RROD over the weekend, I gave my PS2 a thump (with the lid off from adjusting the lens) and put a huge scratch in the disk. A half dozen tests later and no luck getting any races to load. My GT4 is dead, but strangely all my GTA's are working fine, so I guess it was not the PS2 but rather the disk that was the problem all along!

Went looking for a new disk today without any luck, so that puts an end to any testing or practise before the event :(
Looking forward to this :D

I now notice also that there's an American car show on in Stockton on the same weekend, which is unfortunate timing. Perhaps I'll see some US iron on the roads on my way doon sooth.

daan/hfs -Friday or very early Saturday departure? I am, naturally, easy either way.
Roo - Friday or 11am Saturday arrival? I am, naturally, easy either way.
I'm easy too...

Probably better going down on the Friday though. "Very early" sounds early...
You can suffer, like Roo and I have for the last few Northern LANs ;)

Funnily enough, I'm easy too, especially in Southend.

Ditto on the looking forward to it, I fired GT4 up yesterday, wow, almost no feeling of the car, rFactor and GT5P are quite, quite different.
What time do these things traditionally kick off? I'll probably nip down to my southern residence on the Friday, and then drive over saturday morning. So wave if you go past a chavved up Ka on the A1.

Traditionally? Normally takes a couple of hours to set-up the set-ups, we normally start around lunch-time, might be more as we are in a new location.

The article is interrupted here by simulation data:
=====
Computed conformers of CC[N@]1[C@@H]2[C@@H](F)SC[C@](O)(OC(C)C)[C@H]21 (isolated molecules, atoms numbered as in the SMILES, hydrogens last, ±0.4 kJ/mol)

conformer: shape | energy above the lowest (kJ/mol)
1: C1-C2-N3-C4 153°; C8-C9-O10-H25 131°; C8-C9-O11-C12 -179°; C9-O11-C12-C13 131° | 0.0
2: C1-C2-N3-C4 154°; C8-C9-O10-H25 154°; C8-C9-O11-C12 65°; C9-O11-C12-C13 110° | 1.8
3: C1-C2-N3-C4 -83°; C8-C9-O10-H25 164°; C8-C9-O11-C12 66°; C9-O11-C12-C13 -128°; N3 on C4 equatorial; F6 on C5 equatorial; O10 on C9 axial; O11 on C9 equatorial; N3 on C15 equatorial | 9.1
4: C1-C2-N3-C4 -83°; C8-C9-O10-H25 149°; C8-C9-O11-C12 -177°; C9-O11-C12-C13 132°; N3 on C4 equatorial; F6 on C5 equatorial; O10 on C9 axial; O11 on C9 equatorial; N3 on C15 equatorial | 9.7
=====
The article goes on here.

Speaking of which, have we got sufficient tables/wood (not mine) to put wheels and TV's on?
You can suffer, like Roo and I have for the last few Northern LANs ;)

Not likely. None of us will be in a car with you. Or Roo. :D

They will, however, be subjected to VTEC kicking in y0! and the "best" of my CD collection.
Being a passenger in a Roo car is quite hilarious at times, you can't beat listening to him give himself pep talks. :D